With Halloween just around the corner, the decoration and costume craze seems to spread everywhere. It may look tempting to hit the shop and get all the pumpkins, witches and creepy skeletons right away. On a second thought, Halloween decorations are so short-lived, yet so pricey. Why spend a fortune, when you can create your own crafts from recycled materials you already have in your house. From home decor and party favours to costumes, these projects can make the holiday even more fun. Plus, you will spend some quality time with your kids and help the environment by managing your waste removal in a green way.
Wine Bottle Pumpkins
Don’t be too fast and throw away the wine bottle. Apply some spray paint, stick a masking tape at the front and draw a scary or funny pumpkin face. These decorative pumpkins are great for Halloween themed vases or simply as an addition to your overall interior.
Jar Jack-o-lanterns
Save your glass jars from the garbage and turn them into cute pumpkin lanterns by using Mod Podge, white tissue and crepe paper.
Pasted in at this point: a table of results
# Crystal structures (calculated, machine-learned potential, ±1.2 kcal/mol per atom)

### K3ZnB5O10
Space group P2_1/c (No. 14), 76 atoms in the conventional cell
Cell: a = 7.647 Å, b = 19.031 Å, c = 8.037 Å, β = 121.61 °
K ×4 at 0.6549 0.5788 0.0106; neighbours 9 O at 2.65–3.41 Å
K ×4 at 0.6731 0.5632 0.4629; neighbours 7 O at 2.66–3.28 Å
K ×4 at 0.2315 0.7540 0.7741; neighbours 8 O at 2.55–3.29 Å
Zn ×4 at 0.1677 0.6052 0.4939; neighbours 4 O at 1.96–2.01 Å
B ×4 at 0.1710 0.5773 0.1445; neighbours 3 O at 1.34–1.42 Å
B ×4 at 0.9395 0.6605 0.8713; neighbours 4 O at 1.46 Å
B ×4 at 0.8358 0.7112 0.3246; neighbours 3 O at 1.34–1.41 Å
B ×4 at 0.1721 0.5758 0.8385; neighbours 3 O at 1.34–1.42 Å
B ×4 at 0.5703 0.6971 0.6913; neighbours 3 O at 1.33–1.41 Å
O ×4 at 0.8869 0.6432 0.3510; neighbours 1 B at 1.34 Å, 1 Zn at 1.97 Å, 2 K at 2.65–2.71 Å
O ×4 at 0.2447 0.5536 0.3263; neighbours 1 B at 1.34 Å, 1 Zn at 1.99 Å, 2 K at 2.66–2.86 Å
O ×4 at 0.3730 0.6804 0.6050; neighbours 1 B at 1.33 Å, 1 Zn at 1.96 Å, 3 K at 2.55–3.41 Å
O ×4 at 0.0238 0.8714 0.5644; neighbours 2 B at 1.37–1.46 Å, 2 K at 2.75–2.79 Å
O ×4 at 0.2387 0.5469 0.7291; neighbours 1 B at 1.34 Å, 1 Zn at 2.01 Å, 3 K at 2.84–3.00 Å
O ×4 at 0.6266 0.7312 0.2187; neighbours 2 B at 1.41 Å, 3 K at 3.28–3.41 Å
O ×4 at 0.7194 0.6463 0.7556; neighbours 2 B at 1.37–1.46 Å, 2 K at 2.67–2.70 Å
O ×4 at 0.9788 0.7359 0.8954; neighbours 2 B at 1.37–1.46 Å, 2 K at 2.60–2.62 Å
O ×4 at 0.7497 0.4485 0.9684; neighbours 2 B at 1.42 Å, 3 K at 2.65–3.28 Å
O ×4 at 0.0361 0.6304 0.7715; neighbours 2 B at 1.37–1.46 Å, 2 K at 2.78–2.88 Å
Volume 249.0 Å³ per formula unit, formation energy -1127 kcal/mol

### K2ZrB2O6
Space group R-3m (No. 166), 33 atoms in the conventional cell
Cell: a = 5.272 Å, c = 17.338 Å
K ×6 at 0.6667 0.3333 0.1237; neighbours 9 O at 2.79–2.92 Å
Zr ×3 at 0.0000 0.0000 0.0000; neighbours 6 O at 2.08 Å
B ×6 at 0.3333 0.6667 0.2624; neighbours 3 O at 1.38 Å
O ×18 at 0.4839 0.5161 0.2618; neighbours 1 B at 1.38 Å, 1 Zr at 2.08 Å, 3 K at 2.79–2.92 Å
Volume 139.1 Å³ per formula unit, formation energy -743 kcal/mol
Same arrangement of atoms: K2MgC2O6

### K3BP2
Space group C2/c (No. 15), 24 atoms in the conventional cell
Cell: a = 9.314 Å, b = 8.781 Å, c = 8.865 Å, β = 111.03 °
K ×4 at 0.0000 0.6510 0.2500; neighbours 1 B at 3.24 Å, 6 P at 3.34–3.73 Å, 8 K at 3.42–4.39 Å
K ×8 at 0.7029 0.5500 0.4828; neighbours 2 B at 3.03–3.28 Å, 5 P at 3.27–3.52 Å, 9 K at 3.42–4.52 Å
B ×4 at 0.0000 0.2821 0.2500; neighbours 2 P at 1.77 Å, 5 K at 3.03–3.28 Å
P ×8 at 0.1308 0.2772 0.1460; neighbours 1 B at 1.77 Å, 8 K at 3.27–3.73 Å
Volume 169.2 Å³ per formula unit, formation energy -69 kcal/mol

### KBS2
Space group R-3c (No. 167), 72 atoms in the conventional cell
Cell: a = 15.535 Å, c = 8.241 Å
K ×18 at 0.7843 0.6667 0.4167; neighbours 7 S at 3.19–3.44 Å
B ×18 at 0.4487 0.6667 0.4167; neighbours 3 S at 1.77–1.83 Å
S ×18 at 0.8799 0.8799 0.2500; neighbours 2 B at 1.83 Å, 2 K at 3.19 Å
S ×18 at 0.2292 0.2292 0.2500; neighbours 1 B at 1.77 Å, 5 K at 3.21–3.44 Å
Volume 95.7 Å³ per formula unit, formation energy -95 kcal/mol
Same arrangement of atoms: RbBS2, NaBO2, KBO2, GdBN2

### K2B2S7
Space group C2/c (No. 15), 44 atoms in the conventional cell
Cell: a = 14.663 Å, b = 6.737 Å, c = 11.529 Å, β = 122.09 °
K ×8 at 0.3988 0.2667 0.4781; neighbours 10 S at 3.16–3.95 Å
B ×8 at 0.1166 0.7226 0.3512; neighbours 4 S at 1.90–1.92 Å
S ×4 at 0.0000 0.5401 0.2500; neighbours 2 B at 1.92 Å, 4 K at 3.37–3.95 Å
Back to the piece.
Milk Jug Skeleton
Want to get rid of the gallon milk jugs? The junk removal can wait. Here is a crafty idea how to turn the trash into a Halloween decor treasure. You will need 7 clean and dry gallon milk jugs, crayon or wax pencil and glow in the dark paint. This project may be a bit messy and time-consuming, but it’s worth the efforts.
(simulation data from elsewhere)
/*
## Crystal structures (computed, ±1.2 kcal/mol per atom)

ScRe2
Space group P6_3/mmc (No. 194), 12 atoms in the conventional cell
Cell: a = 5.255 Å, c = 8.558 Å
Sc ×4 at 0.3333 0.6667 0.4377; neighbours 12 Re at 3.05–3.08 Å, 4 Sc at 3.21 Å
Re ×6 at 0.6568 0.8284 0.7500; neighbours 6 Re at 2.55–2.71 Å, 6 Sc at 3.05–3.08 Å
Re ×2 at 0.0000 0.0000 0.5000; neighbours 6 Re at 2.65 Å, 6 Sc at 3.08 Å
Volume 51.2 Å³ per formula unit, formation energy -21 kcal/mol
Same arrangement of atoms: YCu2, LuTc2, DyOs2, ErRe2

---

Sc3Re2Si4
Space group C2/c (No. 15), 72 atoms in the conventional cell
Cell: a = 19.532 Å, b = 5.334 Å, c = 13.693 Å, β = 125.79 °
Sc ×8 at 0.3817 0.1331 0.0465; neighbours 7 Si at 2.57–3.42 Å, 3 Re at 2.94–3.20 Å, 6 Sc at 3.23–3.72 Å
Sc ×8 at 0.0792 0.6196 0.1539; neighbours 6 Si at 2.77–2.91 Å, 5 Re at 2.88–3.33 Å, 6 Sc at 3.23–3.71 Å
Sc ×8 at 0.3364 0.6268 0.1407; neighbours 8 Si at 2.79–3.12 Å, 4 Re at 2.94–3.44 Å, 6 Sc at 3.27–3.72 Å
Re ×8 at 0.2638 0.9108 0.2832; neighbours 6 Si at 2.44–2.69 Å, 2 Re at 2.77 Å, 5 Sc at 2.88–3.37 Å
Re ×8 at 0.4743 0.6139 0.0785; neighbours 5 Si at 2.43–2.56 Å, 7 Sc at 3.02–3.44 Å, 1 Re at 3.10 Å
Si ×4 at 0.5000 0.3832 0.2500; neighbours 2 Re at 2.43 Å, 1 Si at 2.57 Å, 6 Sc at 2.71–2.92 Å
Si ×4 at 0.5000 0.8642 0.2500; neighbours 2 Re at 2.48 Å, 1 Si at 2.57 Å, 6 Sc at 2.76–2.91 Å
Si ×8 at 0.8856 0.8810 0.8772; neighbours 4 Re at 2.43–2.66 Å, 1 Si at 2.47 Å, 4 Sc at 2.71–2.85 Å
Si ×8 at 0.1746 0.7775 0.0731; neighbours 3 Re at 2.44–2.52 Å, 2 Si at 2.47 Å, 5 Sc at 2.57–3.42 Å
Si ×8 at 0.2255 0.6192 0.3863; neighbours 1 Si at 2.48 Å, 2 Re at 2.49–2.69 Å, 6 Sc at 2.74–3.12 Å
Volume 144.7 Å³ per formula unit, formation energy -145 kcal/mol

---

Sc3Re2Si3
Space group C2/c (No. 15), 64 atoms in the conventional cell
Cell: a = 19.401 Å, b = 5.232 Å, c = 13.700 Å, β = 129.27 °
Sc ×8 at 0.1351 0.0653 0.4796; neighbours 5 Si at 2.74–2.90 Å, 4 Re at 2.90–3.49 Å, 6 Sc at 3.19–3.95 Å
Sc ×8 at 0.8402 0.4151 0.6483; neighbours 6 Si at 2.73–2.91 Å, 4 Re at 3.13–3.21 Å, 6 Sc at 3.19–3.71 Å
Sc ×8 at 0.0703 0.8829 0.6428; neighbours 6 Si at 2.76–3.29 Å, 5 Re at 2.95–3.23 Å, 6 Sc at 3.21–3.95 Å
Re ×8 at 0.0319 0.6053 0.4231; neighbours 4 Si at 2.38–2.46 Å, 7 Sc at 2.90–3.26 Å, 2 Re at 3.24–3.69 Å
Re ×8 at 0.7455 0.8278 0.2446; neighbours 4 Si at 2.43–2.58 Å, 3 Re at 2.62–3.69 Å, 6 Sc at 2.95–3.49 Å
Si ×4 at 0.0000 0.8579 0.2500; neighbours 2 Re at 2.43 Å, 1 Si at 2.54 Å, 6 Sc at 2.74–2.90 Å
Si ×4 at 0.0000 0.3428 0.2500; neighbours 2 Re at 2.46 Å, 1 Si at 2.54 Å, 6 Sc at 2.77–2.90 Å
Si ×8 at 0.1086 0.3733 0.6152; neighbours 4 Re at 2.38–2.58 Å, 5 Sc at 2.73–3.29 Å
Si ×8 at 0.2725 0.4310 0.6136; neighbours 2 Re at 2.51–2.57 Å, 6 Sc at 2.75–2.91 Å
Volume 134.6 Å³ per formula unit, formation energy -102 kcal/mol

---

ScTc2Re
Space group Fm-3m (No. 225), 16 atoms in the conventional cell
Cell: a = 6.243 Å
Sc ×4 at 0.5000 0.0000 0.5000; neighbours 8 Tc at 2.70 Å, 6 Re at 3.12 Å
Re ×4 at 0.5000 0.0000 0.0000; neighbours 8 Tc at 2.70 Å, 6 Sc at 3.12 Å
Tc ×8 at 0.7500 0.2500 0.2500; neighbours 4 Re at 2.70 Å, 4 Sc at 2.70 Å, 6 Tc at 3.12 Å
Volume 60.8 Å³ per formula unit, formation energy -17 kcal/mol
Same arrangement of atoms: Ho2RhPd, Y2RuCu, LiLuIn2, Nd2RuAg
*/
Bread Tag Monsters
Have you ever thought that the tiny plastic clips that keep the bread bag closed can become a brilliant addition to your Halloween decor? Just use your imagination, paint them like monsters and spread them around your home.
Trash Bag Spiderwebs
<<<
# Ni4GaGe3 polymorphs (computed, ±5 kJ/mol)

A) Cm, 105.7 Å³ per formula unit, energy above the lowest 1.1 kJ/mol; a = 11.536 Å, b = 3.846 Å, c = 4.869 Å, β = 101.8 °
   Ga (0.073, 0.500, 0.294): 7 Ni at 2.41–2.81 Å, 3 Ge at 2.85–2.99 Å
   Ni (0.499, 0.500, 0.999): 4 Ge at 2.42–2.46 Å, 4 Ni at 2.43–2.63 Å, 2 Ga at 2.45 Å
   Ni (0.294, 0.500, 0.669): 6 Ge at 2.42–2.50 Å, 4 Ni at 2.57–2.65 Å, 1 Ga at 2.81 Å
   Ni (0.209, 0.000, 0.333): 5 Ge at 2.43–2.82 Å, 2 Ga at 2.46 Å, 4 Ni at 2.58–2.72 Å
   Ni (0.498, 0.500, 0.500): 4 Ge at 2.38–2.40 Å, 2 Ga at 2.41 Å, 4 Ni at 2.43–2.72 Å
   Ge (0.430, 0.000, 0.708): 7 Ni at 2.38–2.82 Å, 2 Ga at 2.85–2.99 Å
   Ge (0.313, 0.500, 0.172): 6 Ni at 2.39–2.48 Å, 2 Ge at 2.78 Å, 1 Ga at 2.95 Å
   Ge (0.185, 0.000, 0.825): 6 Ni at 2.40–2.50 Å, 2 Ge at 2.78 Å

B) Pmc2_1, 105.9 Å³ per formula unit, energy above the lowest 0.0 kJ/mol; a = 3.808 Å, b = 11.326 Å, c = 4.911 Å
   Ga (0.000, 0.687, 0.640): 6 Ni at 2.44–2.55 Å, 3 Ge at 2.74–2.99 Å
   Ni (0.000, 0.704, 0.140): 5 Ge at 2.43–2.82 Å, 2 Ga at 2.46 Å, 4 Ni at 2.55–2.68 Å
   Ni (0.500, 0.799, 0.866): 5 Ge at 2.40–2.84 Å, 4 Ni at 2.52–2.64 Å, 2 Ga at 2.55 Å
   Ni (0.000, 0.503, 0.376): 4 Ge at 2.38–2.44 Å, 2 Ga at 2.44 Å, 4 Ni at 2.46–2.68 Å
   Ni (0.500, 0.995, 0.621): 6 Ge at 2.39–2.49 Å, 4 Ni at 2.46–2.64 Å
   Ge (0.500, 0.811, 0.360): 6 Ni at 2.43–2.50 Å, 2 Ga at 2.74 Å
   Ge (0.000, 0.928, 0.888): 7 Ni at 2.39–2.82 Å, 1 Ga at 2.99 Å
   Ge (0.500, 0.571, 0.109): 7 Ni at 2.38–2.84 Å

C) R3, 100.6 Å³ per formula unit, energy above the lowest 48.4 kJ/mol; a = 6.538 Å, c = 8.155 Å
   Ga (0.333, 0.667, 0.011): 7 Ni at 2.46–2.57 Å, 6 Ge at 2.86 Å
   Ni (0.333, 0.667, 0.313): 6 Ge at 2.42–2.58 Å, 1 Ga at 2.46 Å, 6 Ni at 2.81–2.90 Å
   Ni (0.240, 0.982, 0.118): 5 Ge at 2.38–2.59 Å, 2 Ga at 2.47–2.57 Å, 6 Ni at 2.81–2.90 Å
   Ge (0.433, 0.376, 0.219): 7 Ni at 2.38–2.59 Å, 2 Ga at 2.86 Å

* * *

# Ni4N polymorphs (±0.8 kcal/mol)

a) Cmmm, 50.0 Å³ per formula unit, energy above the lowest 0.5 kcal/mol; a = 5.811 Å, b = 6.250 Å, c = 2.751 Å
   Ni (0.273, 0.500, 0.000): 2 N at 1.91 Å
   Ni (0.500, 0.209, 0.500): 1 N at 1.82 Å
   N (0.000, 0.000, 0.500): 6 Ni at 1.82–1.91 Å

b) Pm-3m, 51.1 Å³ per formula unit, energy above the lowest 0.0 kcal/mol; a = 3.712 Å
   Ni (0.000, 0.000, 0.000): 12 Ni at 2.62 Å
   Ni (0.500, 0.500, 0.000): 2 N at 1.86 Å, 12 Ni at 2.62 Å
   N (0.500, 0.500, 0.500): 6 Ni at 1.86 Å

* * *

# Ni4P2O9 polymorphs (±7 meV/atom)

1) Pnma, 170.8 Å³ per formula unit, relative energy 22 meV/atom; a = 8.349 Å, b = 6.261 Å, c = 13.066 Å
   Ni: 5 O at 1.90–2.15 Å
   P: 4 O at 1.48–1.58 Å
   O: 0 to 1 P at 1.48–1.58 Å, 1 to 4 Ni at 1.90–2.15 Å
2) P-1, 161.1 Å³ per formula unit, relative energy 8 meV/atom; a = 5.949 Å, b = 7.511 Å, c = 8.273 Å, α = 99.8 °, β = 110.1 °, γ = 104.6 °
   Ni: 5 to 6 O at 1.98–2.15 Å
   P: 4 O at 1.53–1.55 Å
   O: 0 to 1 P at 1.53–1.55 Å, 2 to 5 Ni at 1.98–2.15 Å
3) P2_1/c, 154.1 Å³ per formula unit, relative energy 0 meV/atom; a = 6.407 Å, b = 10.965 Å, c = 9.133 Å, β = 106.1 °
   Ni: 4 to 6 O at 1.89–2.21 Å
   P: 4 O at 1.52–1.56 Å
   O: 0 to 1 P at 1.52–1.56 Å, 2 to 4 Ni at 1.89–2.21 Å

* * *

# Ni4Te3N2 polymorphs (±6 kJ/mol)

1) Pnma, 144.6 Å³ per formula unit, relative energy 0.0 kJ/mol; a = 6.186 Å, b = 10.504 Å, c = 8.898 Å
   Ni (0.471, 0.250, 0.850): 2 N at 1.90 Å, 2 Te at 2.53 Å
   Ni (0.795, 0.250, 0.414): 2 N at 1.83 Å, 2 Te at 2.47–2.59 Å
   Ni (0.696, 0.460, 0.066): 2 N at 1.91–1.93 Å, 4 Te at 2.59–2.67 Å
>>>
Waste removal is not the only time when trash bags may come in hand. You can cut out scary spider webs you can use both inside your home and outdoors. The best thing is that this decoration is pretty durable and storable. You can fold it quickly and use it next year.
Frankenstein Monster Can
You can turn an old kitchen can into virtually everything. Paint it green, put two short flat end screws at each side of the “head, add a large wooden half bead for the nose and draw two large wiggle eyes. That’s it!
Recycled Magazine Spiders
You probably have dozens of magazines you don’t need. Transform them into creepy crawlies by folding them into the shape and size you want.
Juice Box Monsters
Recycled juice boxes can quickly become into spooky cuties with a little bit of glue, colourful fabrics and some rice or sand (for weight).
Popsicle Ghosts
Cut out a flat piece of plastic or carton in the shape of a ghost, witch, cat or spider and attach it to a Popsicle stick.
Thrifty Halloween Bunting
Make the holiday even more cheerful with a festive Halloween bunting. Select the most colourful pages of the old magazines and chop them up.
Cool Bat Costume
The black umbrella you no longer use can become an impressive bat costume. In addition to the umbrella, you will need a black hoodie, needle and thread, pliers, scissors, pins and appropriate tool to cut the umbrella.
Looking for other companies that upcycle or recycle the rest of the year? Check out companies doing good for people and the planet.